Loved this headline, as if judges are supposed to rule on the basis of liking or disliking cases at hand…
Yesterday Chief Judge Royce Lamberth of the Federal District Court for the District of Columbia denied the Obama administration's emergency request to lift his August 23 temporary injunction against federal funding of embryonic stem cell research.
Lamberth based his decision on the Dickey-Wicker Amendment, which bans such funding.
Obama's lawyers argued Lamberth's decision would do irreparable harm to research already underway and would also stop research funding authorized under the Bush administration of embryonic stem cell lines already created.

Lamberth, pictured, was quite snippy, writing:
Defendants are incorrect about much of their "parade of horribles" that will supposedly result from this Court's preliminary injunction.
Plaintiffs agree that this Court's order does not even address the Bush administration guidelines… The prior guidelines, of course, allowed research only on existing stem cell lines, foreclosing additional destruction of embryos.
Plaintiffs also agree that projects previously awarded and funded are not affected by this Court's order….
Additionally, since plaintiffs anticipate filing their motion for summary judgment by September 10… the length of time this preliminary injunction will be in place should be limited.
=====
**Calculated bond lengths and angles of C(=N\C1CCCCC1)/[C@@H]1CCCCCO1 (gas phase, atoms numbered as in the SMILES, hydrogens last)**

bond,length (Å)
C1=N2,1.266
N2-C3,1.454
C3-C4,1.525
C4-C5,1.525
C5-C6,1.525
C6-C7,1.525
C7-C8,1.525
C1-C9,1.503
C9-C10,1.526
C10-C11,1.525
C11-C12,1.528
C12-C13,1.528
C13-C14,1.526
C14-O15,1.416
C8-C3,1.524
O15-C9,1.421

angle,value (degrees)
N2-C1-C9,121.3
C1-N2-C3,117.5
N2-C3-C4,109.1
N2-C3-C8,109.3
C4-C3-C8,110.5
C3-C4-C5,111.3
C4-C5-C6,111.0
C5-C6-C7,110.8
C6-C7-C8,111.0
C7-C8-C3,111.4
C1-C9-C10,110.3
C1-C9-O15,106.8
C10-C9-O15,109.8
C9-C10-C11,114.5


**Conformers (calculated, gas phase, atoms numbered as in the SMILES, hydrogens last, ±0.4 kJ/mol)**

C[C@@H](Oc1ccccc1)S(C)(=O)=O

| conformer | shape | relative energy (kJ/mol) |
| --- | --- | --- |
| 1 | C1-C2-O3-C4 -133°; C2-O3-C4-C5 148°; C1-C2-S10-C11 -68° | 0.0 |
| 2 | C1-C2-O3-C4 -147°; C2-O3-C4-C5 -147°; C1-C2-S10-C11 -173° | 3.7 |
| 3 | C1-C2-O3-C4 -89°; C2-O3-C4-C5 -174°; C1-C2-S10-C11 -70° | 5.4 |
| 4 | C1-C2-O3-C4 19°; C2-O3-C4-C5 74°; C1-C2-S10-C11 -177° | 6.2 |

C[C@@H](Oc1ccccn1)C(F)F

| conformer | shape | relative energy (kJ/mol) |
| --- | --- | --- |
| 1 | C1-C2-O3-C4 -157°; C2-O3-C4-C5 175°; C1-C2-C10-F11 -52° | 0.0 |
| 2 | C1-C2-O3-C4 -85°; C2-O3-C4-C5 -179°; C1-C2-C10-F11 -62° | 6.4 |
| 3 | C1-C2-O3-C4 65°; C2-O3-C4-C5 -173°; C1-C2-C10-F11 -174° | 11.0 |

C[C@@H](Oc1cccnc1)N(C)[C@H](Cl)P(C)C

| conformer | shape | relative energy (kJ/mol) |
| --- | --- | --- |
| 1 | C1-C2-O3-C4 -171°; C2-O3-C4-C5 -166°; C1-C2-N10-C11 -49°; C2-N10-C12-Cl13 -76°; N10-C12-P14-C15 -168° | 0.0 |
| 2 | C1-C2-O3-C4 -92°; C2-O3-C4-C5 -168°; C1-C2-N10-C11 -76°; C2-N10-C12-Cl13 64°; N10-C12-P14-C15 -69° | 11.0 |
| 3 | C1-C2-O3-C4 -90°; C2-O3-C4-C5 8°; C1-C2-N10-C11 -77°; C2-N10-C12-Cl13 62°; N10-C12-P14-C15 -71° | 11.1 |
| 4 | C1-C2-O3-C4 -89°; C2-O3-C4-C5 123°; C1-C2-N10-C11 49°; C2-N10-C12-Cl13 -72°; N10-C12-P14-C15 -69° | 12.8 |
| 5 | C1-C2-O3-C4 54°; C2-O3-C4-C5 24°; C1-C2-N10-C11 45°; C2-N10-C12-Cl13 -72°; N10-C12-P14-C15 -69° | 12.9 |

C[C@@H](Oc1cccnc1)OC(C)(C)C

| conformer | shape | relative energy (kJ/mol) |
| --- | --- | --- |
| 1 | C1-C2-O3-C4 60°; C2-O3-C4-C5 24°; C1-C2-O10-C11 154°; C2-O10-C11-C12 172° | 0.0 |
| 2 | C1-C2-O3-C4 -90°; C2-O3-C4-C5 -168°; C1-C2-O10-C11 154°; C2-O10-C11-C12 -73° | 1.0 |
| 3 | C1-C2-O3-C4 58°; C2-O3-C4-C5 -156°; C1-C2-O10-C11 154°; C2-O10-C11-C12 172° | 1.2 |
| 4 | C1-C2-O3-C4 58°; C2-O3-C4-C5 -160°; C1-C2-O10-C11 166°; C2-O10-C11-C12 -46° | 1.8 |
| 5 | C1-C2-O3-C4 -94°; C2-O3-C4-C5 -164°; C1-C2-O10-C11 174°; C2-O10-C11-C12 -152° | 2.9 |

C[C@@H](Oc1cccnc1)SCNC(=O)Nc1ccccc1

| conformer | shape | relative energy (kJ/mol) |
| --- | --- | --- |
| 1 | C1-C2-O3-C4 -167°; C2-O3-C4-C5 4°; C1-C2-S10-C11 -58°; C2-S10-C11-N12 -71°; S10-C11-N12-C13 104° | 0.0 |
| 2 | C1-C2-O3-C4 63°; C2-O3-C4-C5 -90°; C1-C2-S10-C11 -26°; C2-S10-C11-N12 -80°; S10-C11-N12-C13 119° | 10.2 |
| 3 | C1-C2-O3-C4 -86°; C2-O3-C4-C5 9°; C1-C2-S10-C11 -173°; C2-S10-C11-N12 -49°; S10-C11-N12-C13 -88° | 16.0 |
| 4 | C1-C2-O3-C4 -168°; C2-O3-C4-C5 25°; C1-C2-S10-C11 117°; C2-S10-C11-N12 166°; S10-C11-N12-C13 -84° | 21.4 |

C[C@@H](Oc1cnc(C(=O)Cn2cnnc2C(F)(F)F)o1)C(F)(F)F

| conformer | shape | relative energy (kJ/mol) |
| --- | --- | --- |
| 1 | C1-C2-O3-C4 -157°; C2-O3-C4-C5 -154°; N6-C7-C8-O9 178°; C7-C8-C10-N11 -171°; C8-C10-N11-C12 -87° | 0.0 |
=====
In this Court's view, a stay would flout the will of Congress, as this Court understands what Congress has enacted in the Dickey-Wicker Amendment. Congress remains perfectly free to amend or revise the statute. This Court is not free to do so.
Congress has mandated that the public interest is served by preventing taxpayer funding of research that entails the destruction of human embryos. It is well-established that "[i]t is in the public interest for courts to carry out the will of Congress and for an agency to implement properly the statute it administers." Mylan Pharms., Inc. v. Shalala….
NIH funds research projects this way, as described by Science magazine:
When NIH disburses a grant, it doesn't hand the money over to the researcher's institution. Instead, the Treasury has a special account that the institution draws down to pay an investigator's research project expenses.
Technically, the money is held by the Treasury Dept. and is paid out gradually over the year.
Next comes simulation data. The text continues afterwards.
/*
# Conformers (computed, gas phase, atoms numbered as in the SMILES, hydrogens last, ±0.004 eV)

## CO[C@@H]1CO[C@@H](CO)[C@@H](Sc2ccccc2)[C@@H](CNC=O)C1

conformer: shape | relative energy (eV)
1: C1-O2-C3-C4 -83°; O5-C6-C7-O8 -180°; C6-C7-O8-H32 -96°; C6-C9-S10-C11 -98°; C9-S10-C11-C12 116° | 0.000
2: C1-O2-C3-C4 -82°; O5-C6-C7-O8 -177°; C6-C7-O8-H32 -93°; C6-C9-S10-C11 -92°; C9-S10-C11-C12 -56° | 0.007
3: C1-O2-C3-C4 -168°; O5-C6-C7-O8 -178°; C6-C7-O8-H32 76°; C6-C9-S10-C11 -133°; C9-S10-C11-C12 -128° | 0.007
4: C1-O2-C3-C4 -163°; O5-C6-C7-O8 -55°; C6-C7-O8-H32 47°; C6-C9-S10-C11 -63°; C9-S10-C11-C12 125°; hydrogen bond O8-H···O5 2.16 Å | 0.092

## CO[C@@H]1CO[C@@H](CO)[C@@H](Sc2ccccc2)[C@H](CNC=O)C1

1: C1-O2-C3-C4 -86°; O5-C6-C7-O8 179°; C6-C7-O8-H32 176°; C6-C9-S10-C11 -154°; C9-S10-C11-C12 72° | 0.000
2: C1-O2-C3-C4 -84°; O5-C6-C7-O8 -162°; C6-C7-O8-H32 -69°; C6-C9-S10-C11 82°; C9-S10-C11-C12 -90°; hydrogen bond O8-H···O21 2.25 Å | 0.038
3: C1-O2-C3-C4 -151°; O5-C6-C7-O8 -55°; C6-C7-O8-H32 47°; C6-C9-S10-C11 -63°; C9-S10-C11-C12 120°; hydrogen bond O8-H···O5 2.16 Å | 0.079
4: C1-O2-C3-C4 -162°; O5-C6-C7-O8 -66°; C6-C7-O8-H32 -69°; C6-C9-S10-C11 88°; C9-S10-C11-C12 133° | 0.099
5: C1-O2-C3-C4 -82°; O5-C6-C7-O8 -57°; C6-C7-O8-H32 54°; C6-C9-S10-C11 -162°; C9-S10-C11-C12 -110° | 0.119

## CO[C@@H]1CO[C@@H](CO)[C@H](Sc2ccccc2)[C@H](CNC=O)C1

1: C1-O2-C3-C4 -79°; O5-C6-C7-O8 61°; C6-C7-O8-H32 -56°; C6-C9-S10-C11 139°; C9-S10-C11-C12 128° | 0.000
2: C1-O2-C3-C4 -159°; O5-C6-C7-O8 57°; C6-C7-O8-H32 -56°; C6-C9-S10-C11 91°; C9-S10-C11-C12 -128° | 0.097
3: C1-O2-C3-C4 -165°; O5-C6-C7-O8 -56°; C6-C7-O8-H32 49°; C6-C9-S10-C11 70°; C9-S10-C11-C12 -107° | 0.142
4: C1-O2-C3-C4 -167°; O5-C6-C7-O8 71°; C6-C7-O8-H32 121°; C6-C9-S10-C11 144°; C9-S10-C11-C12 123° | 0.245
5: C1-O2-C3-C4 -76°; O5-C6-C7-O8 70°; C6-C7-O8-H32 -169°; C6-C9-S10-C11 -64°; C9-S10-C11-C12 -99° | 0.274

## O=C(Nc1ccsc1C(F)(F)F)Oc1ccc2ncccc2c1

1: O1-C2-N3-C4 2°; C2-N3-C4-C5 1°; S7-C8-C9-F10 141°; O1-C2-O13-C14 0°; C2-O13-C14-C15 61° | 0.000
2: O1-C2-N3-C4 1°; C2-N3-C4-C5 -1°; S7-C8-C9-F10 -4°; O1-C2-O13-C14 1°; C2-O13-C14-C15 66° | 0.003
3: O1-C2-N3-C4 176°; C2-N3-C4-C5 35°; S7-C8-C9-F10 14°; O1-C2-O13-C14 3°; C2-O13-C14-C15 60° | 0.116
4: O1-C2-N3-C4 177°; C2-N3-C4-C5 30°; S7-C8-C9-F10 136°; O1-C2-O13-C14 2°; C2-O13-C14-C15 60° | 0.116
5: O1-C2-N3-C4 -178°; C2-N3-C4-C5 -36°; S7-C8-C9-F10 -133°; O1-C2-O13-C14 -2°; C2-O13-C14-C15 135° | 0.120


Isomers, calculated (gas phase, 298.15 K):

**C12H13F3NOP (±0.8 kcal/mol)**

{"isomer": "CP(C)[C@@H]1NC(=O)[C@H]1c1ccc(C(F)(F)F)cc1", "enthalpy_above_the_lowest_of_these_kcal_per_mol": 0.0}
{"isomer": "CP(C)[C@@](O)(C#N)Cc1ccc(C(F)(F)F)cc1", "enthalpy_above_the_lowest_of_these_kcal_per_mol": 1.5}
{"isomer": "CP(C)C[C@@](O)(C#N)c1ccc(C(F)(F)F)cc1", "enthalpy_above_the_lowest_of_these_kcal_per_mol": 2.0}
{"isomer": "CP(C)/C=N/C(=O)Cc1ccc(C(F)(F)F)cc1", "enthalpy_above_the_lowest_of_these_kcal_per_mol": 2.9}

**C9H10NOPS (±0.2 kcal/mol)**

{"isomer": "C[S@@](=O)[P@H]Cc1ccc(C#N)cc1", "enthalpy_above_the_lowest_of_these_kcal_per_mol": 0.0}
{"isomer": "C[S@@](=O)[P@@H]Cc1ccc(C#N)cc1", "enthalpy_above_the_lowest_of_these_kcal_per_mol": 0.7}

**C9H12N2O2 (±0.6 kcal/mol)**

{"isomer": "NCN(Cc1ccccc1)C(=O)O", "enthalpy_above_the_lowest_of_these_kcal_per_mol": 0.0}
{"isomer": "NC[C@@H](O)NC(=O)c1ccccc1", "enthalpy_above_the_lowest_of_these_kcal_per_mol": 3.2}
*/
So while NIH has begun funding some escr projects, if Lamberth's ruling stands, federal funding will stop midstream. This means, according to the New York Times:
But if the ruling is upheld, the government will be forced to suspend $54 million in financing for 22 scientific projects by the end of September. An additional 60 projects are threatened….
In 2009, the health institutes spent $143 million to underwrite more than 330 scientific projects using human embryonic stem cells, and it estimated that it would spend another $137 million in this fiscal year, which ends in September.
Contact: Jill Stanek
Date Published: September 8, 2010